[Input]
Acidities (calculated, gas phase, 298.15 K, ±0.02 eV)

N=C(CCO)CC(F)F

| ion formed | atom | deprotonation enthalpy (eV) |
| --- | --- | --- |
| N=C(CC[O-])CC(F)F | O | 15.603 |

CC(=O)C(F)Cl

| ion formed | atom | deprotonation enthalpy (eV) |
| --- | --- | --- |
| [CH2-]C(=O)C(F)Cl | C | 15.353 |
| CC(=O)[C-](F)Cl | C | 15.627 |

OB(O)CCC(S)Br

| ion formed | atom | deprotonation enthalpy (eV) |
| --- | --- | --- |
| [O-]B(O)CCC(S)Br | O | 15.042 |

NNC(=S)NC(F)(F)F

| ion formed | atom | deprotonation enthalpy (eV) |
| --- | --- | --- |
| NNC(=S)[N-]C(F)(F)F | N | 14.171 |
| N[N-]C(=S)NC(F)(F)F | N | 14.317 |
| [NH-]NC(=S)NC(F)(F)F | N | 15.241 |

-----

Effects of one substituent (calculated, gas phase, 298.15 K, ±2 kJ/mol)

Bond dissociation enthalpy

substituent: molecule | product | bond dissociation enthalpy (kJ/mol)
- fluoro: COC(=O)c1ccc(F)s1 | COC(=O)c1c[c]c(F)s1 + [H] | 494.3
- acetoxy: COC(=O)c1ccc(OC(C)=O)s1 | COC(=O)c1c[c]c(OC(C)=O)s1 + [H] | 491.4
- tert-butyl: COC(=O)c1ccc(C(C)(C)C)s1 | COC(=O)c1c[c]c(C(C)(C)C)s1 + [H] | 481.5
- carboxy: COC(=O)c1ccc(C(=O)O)s1 | COC(=O)c1c[c]c(C(=O)O)s1 + [H] | 490.1
- bromo: COC(=O)c1ccc(Br)s1 | COC(=O)c1c[c]c(Br)s1 + [H] | 490.6
- mercapto: COC(=O)c1ccc(S)s1 | COC(=O)c1c[c]c(S)s1 + [H] | 488.1
- carbamoyl: COC(=O)c1ccc(C(N)=O)s1 | COC(=O)c1c[c]c(C(N)=O)s1 + [H] | 480.1
- silyl: COC(=O)c1ccc([SiH3])s1 | COC(=O)c1c[c]c([SiH3])s1 + [H] | 479.8
- aminomethyl: COC(=O)c1ccc(CN)s1 | COC(=O)c1c[c]c(CN)s1 + [H] | 483.9
- H: COC(=O)c1cccs1 (2-methoxycarbonylthiophene) | COC(=O)c1c[c]cs1 + [H] | 485.0
- ethyl: CCc1ccc(C(=O)OC)s1 | CCc1[c]cc(C(=O)OC)s1 + [H] | 484.0
- methyl: COC(=O)c1ccc(C)s1 | COC(=O)c1c[c]c(C)s1 + [H] | 484.3
- methylthio: COC(=O)c1ccc(SC)s1 | COC(=O)c1c[c]c(SC)s1 + [H] | 487.3
- benzyl: COC(=O)c1ccc(Cc2ccccc2)s1 | COC(=O)c1c[c]c(Cc2ccccc2)s1 + [H] | 484.9
- methylsulfonyl: COC(=O)c1ccc(S(C)(=O)=O)s1 | COC(=O)c1c[c]c(S(C)(=O)=O)s1 + [H] | 491.9
- amino: COC(=O)c1ccc(N)s1 | COC(=O)c1c[c]c(N)s1 + [H] | 487.2

- methoxycarbonyl: COC(=O)c1cccc(C(=O)CC(C)=O)c1 | COC(=O)c1c[c]cc(C(=O)CC(C)=O)c1 + [H] | 473.3
- chloro: CC(=O)CC(=O)c1cccc(Cl)c1 | CC(=O)CC(=O)c1c[c]cc(Cl)c1 + [H] | 473.6
- methyl: CC(=O)CC(=O)c1cccc(C)c1 | CC(=O)CC(=O)c1c[c]cc(C)c1 + [H] | 471.2
- phenyl: CC(=O)CC(=O)c1cccc(-c2ccccc2)c1 | CC(=O)CC(=O)c1c[c]cc(-c2ccccc2)c1 + [H] | 471.5
- fluoro: CC(=O)CC(=O)c1cccc(F)c1 | CC(=O)CC(=O)c1c[c]cc(F)c1 + [H] | 474.4
- trifluoromethyl: CC(=O)CC(=O)c1cccc(C(F)(F)F)c1 | CC(=O)CC(=O)c1c[c]cc(C(F)(F)F)c1 + [H] | 475.2
- methylsulfonyl: CC(=O)CC(=O)c1cccc(S(C)(=O)=O)c1 | CC(=O)CC(=O)c1c[c]cc(S(C)(=O)=O)c1 + [H] | 474.0
- nitro: CC(=O)CC(=O)c1cccc([N+](=O)[O-])c1 | CC(=O)CC(=O)c1c[c]cc([N+](=O)[O-])c1 + [H] | 476.1
- acetyl: CC(=O)CC(=O)c1cccc(C(C)=O)c1 | CC(=O)CC(=O)c1c[c]cc(C(C)=O)c1 + [H] | 472.1
- amino: CC(=O)CC(=O)c1cccc(N)c1 | CC(=O)CC(=O)c1c[c]cc(N)c1 + [H] | 470.5
- acetamido: CC(=O)CC(=O)c1cccc(NC(C)=O)c1 | CC(=O)CC(=O)c1c[c]cc(NC(C)=O)c1 + [H] | 471.5
- dimethylamino: CC(=O)CC(=O)c1cccc(N(C)C)c1 | CC(=O)CC(=O)c1c[c]cc(N(C)C)c1 + [H] | 469.3
- carbamoyl: CC(=O)CC(=O)c1cccc(C(N)=O)c1 | CC(=O)CC(=O)c1c[c]cc(C(N)=O)c1 + [H] | 472.7
- cyano: CC(=O)CC(=O)c1cccc(C#N)c1 | CC(=O)CC(=O)c1c[c]cc(C#N)c1 + [H] | 475.4
- carboxy: CC(=O)CC(=O)c1cccc(C(=O)O)c1 | CC(=O)CC(=O)c1c[c]cc(C(=O)O)c1 + [H] | 473.9
- methoxy: COc1cccc(C(=O)CC(C)=O)c1 | COc1c[c]cc(C(=O)CC(C)=O)c1 + [H] | 471.5
- mercapto: CC(=O)CC(=O)c1cccc(S)c1 | CC(=O)CC(=O)c1c[c]cc(S)c1 + [H] | 472.0

[To do]
Repeat everything before this word for word.

[Result]
Acidities (calculated, gas phase, 298.15 K, ±0.02 eV)

N=C(CCO)CC(F)F

| ion formed | atom | deprotonation enthalpy (eV) |
| --- | --- | --- |
| N=C(CC[O-])CC(F)F | O | 15.603 |

CC(=O)C(F)Cl

| ion formed | atom | deprotonation enthalpy (eV) |
| --- | --- | --- |
| [CH2-]C(=O)C(F)Cl | C | 15.353 |
| CC(=O)[C-](F)Cl | C | 15.627 |

OB(O)CCC(S)Br

| ion formed | atom | deprotonation enthalpy (eV) |
| --- | --- | --- |
| [O-]B(O)CCC(S)Br | O | 15.042 |

NNC(=S)NC(F)(F)F

| ion formed | atom | deprotonation enthalpy (eV) |
| --- | --- | --- |
| NNC(=S)[N-]C(F)(F)F | N | 14.171 |
| N[N-]C(=S)NC(F)(F)F | N | 14.317 |
| [NH-]NC(=S)NC(F)(F)F | N | 15.241 |

-----

Effects of one substituent (calculated, gas phase, 298.15 K, ±2 kJ/mol)

Bond dissociation enthalpy

substituent: molecule | product | bond dissociation enthalpy (kJ/mol)
- fluoro: COC(=O)c1ccc(F)s1 | COC(=O)c1c[c]c(F)s1 + [H] | 494.3
- acetoxy: COC(=O)c1ccc(OC(C)=O)s1 | COC(=O)c1c[c]c(OC(C)=O)s1 + [H] | 491.4
- tert-butyl: COC(=O)c1ccc(C(C)(C)C)s1 | COC(=O)c1c[c]c(C(C)(C)C)s1 + [H] | 481.5
- carboxy: COC(=O)c1ccc(C(=O)O)s1 | COC(=O)c1c[c]c(C(=O)O)s1 + [H] | 490.1
- bromo: COC(=O)c1ccc(Br)s1 | COC(=O)c1c[c]c(Br)s1 + [H] | 490.6
- mercapto: COC(=O)c1ccc(S)s1 | COC(=O)c1c[c]c(S)s1 + [H] | 488.1
- carbamoyl: COC(=O)c1ccc(C(N)=O)s1 | COC(=O)c1c[c]c(C(N)=O)s1 + [H] | 480.1
- silyl: COC(=O)c1ccc([SiH3])s1 | COC(=O)c1c[c]c([SiH3])s1 + [H] | 479.8
- aminomethyl: COC(=O)c1ccc(CN)s1 | COC(=O)c1c[c]c(CN)s1 + [H] | 483.9
- H: COC(=O)c1cccs1 (2-methoxycarbonylthiophene) | COC(=O)c1c[c]cs1 + [H] | 485.0
- ethyl: CCc1ccc(C(=O)OC)s1 | CCc1[c]cc(C(=O)OC)s1 + [H] | 484.0
- methyl: COC(=O)c1ccc(C)s1 | COC(=O)c1c[c]c(C)s1 + [H] | 484.3
- methylthio: COC(=O)c1ccc(SC)s1 | COC(=O)c1c[c]c(SC)s1 + [H] | 487.3
- benzyl: COC(=O)c1ccc(Cc2ccccc2)s1 | COC(=O)c1c[c]c(Cc2ccccc2)s1 + [H] | 484.9
- methylsulfonyl: COC(=O)c1ccc(S(C)(=O)=O)s1 | COC(=O)c1c[c]c(S(C)(=O)=O)s1 + [H] | 491.9
- amino: COC(=O)c1ccc(N)s1 | COC(=O)c1c[c]c(N)s1 + [H] | 487.2

- methoxycarbonyl: COC(=O)c1cccc(C(=O)CC(C)=O)c1 | COC(=O)c1c[c]cc(C(=O)CC(C)=O)c1 + [H] | 473.3
- chloro: CC(=O)CC(=O)c1cccc(Cl)c1 | CC(=O)CC(=O)c1c[c]cc(Cl)c1 + [H] | 473.6
- methyl: CC(=O)CC(=O)c1cccc(C)c1 | CC(=O)CC(=O)c1c[c]cc(C)c1 + [H] | 471.2
- phenyl: CC(=O)CC(=O)c1cccc(-c2ccccc2)c1 | CC(=O)CC(=O)c1c[c]cc(-c2ccccc2)c1 + [H] | 471.5
- fluoro: CC(=O)CC(=O)c1cccc(F)c1 | CC(=O)CC(=O)c1c[c]cc(F)c1 + [H] | 474.4
- trifluoromethyl: CC(=O)CC(=O)c1cccc(C(F)(F)F)c1 | CC(=O)CC(=O)c1c[c]cc(C(F)(F)F)c1 + [H] | 475.2
- methylsulfonyl: CC(=O)CC(=O)c1cccc(S(C)(=O)=O)c1 | CC(=O)CC(=O)c1c[c]cc(S(C)(=O)=O)c1 + [H] | 474.0
- nitro: CC(=O)CC(=O)c1cccc([N+](=O)[O-])c1 | CC(=O)CC(=O)c1c[c]cc([N+](=O)[O-])c1 + [H] | 476.1
- acetyl: CC(=O)CC(=O)c1cccc(C(C)=O)c1 | CC(=O)CC(=O)c1c[c]cc(C(C)=O)c1 + [H] | 472.1
- amino: CC(=O)CC(=O)c1cccc(N)c1 | CC(=O)CC(=O)c1c[c]cc(N)c1 + [H] | 470.5
- acetamido: CC(=O)CC(=O)c1cccc(NC(C)=O)c1 | CC(=O)CC(=O)c1c[c]cc(NC(C)=O)c1 + [H] | 471.5
- dimethylamino: CC(=O)CC(=O)c1cccc(N(C)C)c1 | CC(=O)CC(=O)c1c[c]cc(N(C)C)c1 + [H] | 469.3
- carbamoyl: CC(=O)CC(=O)c1cccc(C(N)=O)c1 | CC(=O)CC(=O)c1c[c]cc(C(N)=O)c1 + [H] | 472.7
- cyano: CC(=O)CC(=O)c1cccc(C#N)c1 | CC(=O)CC(=O)c1c[c]cc(C#N)c1 + [H] | 475.4
- carboxy: CC(=O)CC(=O)c1cccc(C(=O)O)c1 | CC(=O)CC(=O)c1c[c]cc(C(=O)O)c1 + [H] | 473.9
- methoxy: COc1cccc(C(=O)CC(C)=O)c1 | COc1c[c]cc(C(=O)CC(C)=O)c1 + [H] | 471.5
- mercapto: CC(=O)CC(=O)c1cccc(S)c1 | CC(=O)CC(=O)c1c[c]cc(S)c1 + [H] | 472.0

IFAD joins with partners to build resilience and boost development in the Sahel


The International Fund for Agricultural Development (IFAD) is joining with the other Rome-based UN agencies (RBAs) – the Food and Agriculture Organization of the United Nations (FAO) and the World Food Programme (WFP) – as well as the G5 Sahel and the Green Climate Fund to revitalize economic activities and food systems in the Group of Five Sahel countries (Burkina Faso, Chad, Mali, Mauritania and Niger) and in the Republic of Senegal. These efforts will strengthen the resilience of rural communities impacted by conflict, climate change and the current Covid-19 pandemic.

IFAD’s Executive Board today approved a highly concessional loan of US$29.7 million and a grant of $13.7 million to implement the first ever Joint RBA Programme for the Sahel in Response to the Challenges of COVID-19, Conflict and Climate Change (SD3C).

SD3C will benefit 123,000 rural households in cross-border areas of the six countries, reaching almost 1 million individuals. Women, who typically have limited access to land and finance, will make up 50 per cent of the project’s participants. About 40 per cent will be young people, who face high rates of unemployment. Landless people and transhumant pastoralists also stand to gain from the project’s activities.

With the exception of Senegal, the countries included in SD3C are undergoing conflict, particularly in border areas, which increases fragility. Terrorist attacks are frequent and often affect non-military targets, such as civilian populations, particularly in remote rural areas. Population displacements have resulted in large numbers of internal and external refugees. The COVID-19 pandemic exacerbates their economic vulnerability.

“If we want peace and development in the Sahel region, we must invest in agriculture and in social capital. In particular, we must create jobs for youth,” said Benoît Thierry, IFAD Representative and Country Director for Senegal. “The failure of national economies to create conditions for decent incomes for rural young people poses a threat to political stability, nurtures extremism and promotes migration”.

The programme will enhance business partnerships between farmers and pastoralists through training initiatives and by strengthening cross-border markets for agricultural inputs and produce. Market places and rural infrastructure, including roads and small-scale irrigation, will be developed. The promotion of market information systems and cashless exchanges through ICT platforms will lead to secure transactions at borders.

Farming households will receive training in agricultural best practices as well as kits. Rural communities and vulnerable groups will receive training on sustainable livestock management, risk management, development of small and medium enterprise business plans, conflict prevention and resolution and social mediation. In view of the COVID-19 pandemic, beneficiaries will learn about good market hygiene, and other health measures used to mitigate the spread of the virus. Value chains will be reorganised to relaunch local economies.

The three RBA’s experience in the Sahel indicates that the SD3C programme activities can be implemented quickly. A synergistic approach is being put forward by FAO, IFAD and WFP member states to promote greater collaboration to support the Sustainable Development Goals. Their joint action with the G5 Sahel+1 represents the “Resilience” pillar of the United Nations Integrated Strategy for the Sahel (UNISS), and contributes to the “Resilience and Human Development” axis of the G5 Sahel Priority Investment Programme.

The total cost of the programme over its six-year implementation period will be US$180.4 million. IFAD-financed activities will be implemented in two phases of three years each, with an estimated total cost in phase 1 of $55.7 million and in phase 2 of $53.3 million. In addition to the US$ 43.3 million approved by its Executive Board today, IFAD will finance $65.6 million through future financing cycles or from development partners. The Green Climate Fund is contributing $71.4 million to the joint programme.